Wednesday, August 31, 2005

Death to the...

Went to go and see the Pixies in Alexandra Concert. Went with K from work plus my friends Michelle and Quin - their moving in present (it was tickets or an IKEA lamp).

First gig at (in fact first ever visit to) Alexandra Palace - a strange, strange place - it feels more like a school trip destination and the hall itself was very school-like (think it was the large curtains at the back, all they needed was a few bits of gym equipment on the wall). Surely as a band you'd be concerned about the acoustics in an aircraft hangar??

Slasher-movie-style (well, in my mind anyhow) scary walk through pitch black park to get there (think my sense of direction may have been responsible for this, I did fail to get my 'mapreader' badge at Brownies...) . I can watch bats in a dark park and not be scared but going across a dark park to a gig that you can hear in the distance is far more terrifying - naturally as it's more of a slasher film plot than someone armed with a frequency division bat detector trying to decide if that was a Natterer's or pipistrelle just before there's a freeze-frame of a Sabatier 'Delphis' chef's knife* paused in mid-air followed by a blood-curdling scream. Things like that don't happen in the bat world, at least I hope not.

Anyhow, back to the gig, which I made it to safely. The Pixies make me feel nostalgic (not always in a good way) and they played everything everyone expected and we danced, drank and had fun.

-- a table of results --
'''
Computed geometry (isolated molecules, Å, at the energy minimum)

CCCC1CC1, C6H12:

Rotational constants (GHz): 10.465, 1.636, 1.561

18
C6H12
H 1.7955 -2.2660 -0.8199
H 1.7389 -2.3581 1.6920
C 0.3687 -1.1161 0.4513
H -0.8489 0.3829 1.3703
C 1.6587 -1.3392 -0.2845
H -0.3478 -1.9266 0.4043
H -2.3165 2.0839 0.1527
H 0.5761 0.9982 0.5570
C -1.0679 0.5701 -0.7599
C 1.6261 -1.3942 1.2206
C -1.6718 1.9659 -0.7186
H -0.4434 0.4589 -1.6490
H -1.8635 -0.1740 -0.8468
C -0.2314 0.2634 0.4753
H -0.8908 2.7245 -0.6562
H 2.1195 -0.4765 -0.7439
H 2.0663 -0.5693 1.7615
H -2.2679 2.1723 -1.6062

C#C/C=C(\C[Si](C)(C)c1cnn[nH]1)C(C)C, C12H19N3Si:

Rotational constants (GHz): 0.538, 0.396, 0.374

35
C12H19N3Si
H -2.9899 2.0132 -1.4192
H 2.5250 -1.7072 0.7389
C -0.0388 -0.8419 -3.6163
Si -1.3002 0.8000 -0.0781
H 0.7745 1.2627 -2.4561
H -2.2995 0.6656 -2.3328
C 0.6621 -1.3460 -0.1719
C -1.9035 1.3806 1.5869
H -0.5502 -0.6394 -4.5251
H -2.2895 2.3984 1.5187
C -0.7937 -1.0332 -0.0154
C 0.7067 2.9518 0.1648
N 1.7085 3.5001 -0.5727
C 0.5482 -1.1185 -2.5939
C 1.2487 -1.3877 -1.3844
C 0.1287 1.9054 -0.5290
C 1.4834 -1.6349 1.0597
H -2.7123 0.7413 1.9445
H -1.1700 -1.4386 0.9262
C 1.0853 -2.9751 1.6796
H 1.6469 0.4503 1.6648
H -1.3543 -1.5171 -0.8191
H 1.1829 -3.7862 0.9594
H -1.1110 1.3701 2.3348
C -2.6510 0.9793 -1.3493
N 1.7913 2.8514 -1.7004
C 1.3794 -0.5154 2.0930
H 0.3664 -0.4480 2.4926
N 0.8481 1.9046 -1.6809
H -3.5090 0.3572 -1.0881
H 2.0478 -0.7171 2.9297
H 2.3043 -1.6106 -1.4676
H 0.4590 3.3351 1.1388
H 0.0534 -2.9547 2.0318
H 1.7224 -3.1951 2.5360

CN(C)[C@H]1CCC[C@H]2OCCC[C@H]2CC1, C13H25NO:

Rotational constants (GHz): 1.185, 0.359, 0.331

40
C13H25NO
C 0.9483 -0.9526 -1.5173
H -0.2302 -0.4421 1.3770
H -1.7831 -1.1163 1.7950
H 2.9516 -1.8021 -3.0345
H -3.3269 1.7533 3.0148
C -0.5062 2.3385 1.1257
C 3.2065 -1.7074 -1.9804
C -0.9923 -1.9280 -0.0084
H 1.5264 -1.9761 0.8780
C -1.6151 2.7150 2.1005
H 1.0655 -0.7887 -2.5933
O -2.9673 0.8940 1.2379
H -1.8304 2.3356 -0.5248
C -1.1849 -0.7558 0.9565
C -0.0543 1.3998 -1.1914
H -2.2545 3.4765 1.6492
C -0.4343 -1.5973 -1.3890
H 2.0333 0.8596 -1.2199
H -1.9703 -2.3908 -0.1651
H -2.5135 0.0697 -0.5136
H 1.2028 0.3367 0.2112
H 0.0425 3.2265 0.8046
H -0.3766 -2.6924 0.4676
H -0.5547 1.0837 -2.1101
C -1.9460 0.4322 0.3460
H -1.2058 3.1284 3.0242
C 1.0931 0.4312 -0.8667
H 2.9794 -1.0221 0.5382
H 3.6914 -0.7314 -1.8232
C 2.4023 -1.9093 0.2386
H -1.1499 -0.9534 -1.9054
H 3.0229 -2.7856 0.4249
H 3.9354 -2.4801 -1.7369
C -2.4564 1.4930 2.4162
H -0.3921 -2.5228 -1.9654
N 2.0214 -1.8973 -1.1639
H 0.3691 2.3820 -1.4138
C -1.1015 1.6389 -0.0964
H -1.8613 0.7678 2.9847
H 0.2155 1.6892 1.6287

CN(C)[C@H]1CCC[C@@H]2OCCC[C@H]2CC1, C13H25NO:

Rotational constants (GHz): 1.193, 0.346, 0.300

40
C13H25NO
C -0.2560 0.1701 -2.1671
C -1.9135 -2.9664 1.3029
H 3.2869 3.0526 -0.1679
H 4.5982 1.3092 0.9648
H -3.8687 -1.2017 -0.7360
H -3.8255 -1.1136 1.0359
H -2.6073 -3.8010 1.3999
C 3.4184 2.0773 -0.6568
C 2.5073 0.8401 1.2845
H -1.8321 0.8567 0.4416
H -0.4574 0.2945 -3.2316
H 2.6624 0.0194 1.9877
H 0.9891 2.6562 -0.0352
N -2.2379 -2.2128 0.1086
C -3.6138 -1.7532 0.1657
H 4.2191 2.1669 -1.3885
O 2.2513 1.7578 -1.3886
C 0.0578 0.4378 1.4320
H 0.1200 2.2923 -2.3282
H -0.9038 -3.3675 1.2205
C -1.3979 -0.6728 -1.5966
H 3.9520 0.0787 -0.1212
H -4.2708 -2.6201 0.2248
H 0.3611 -0.3082 2.1734
C 1.0843 1.6970 -0.5694
H -0.0632 1.3749 1.9851
H 1.3771 -0.3483 -0.0777
H -0.2867 -1.6499 -0.0623
H 0.6855 -0.3803 -2.1121
H -1.5164 -1.5668 -2.2117
'''
(end of the data)

Somehow it was more laid back than their gig in Brixton last year (that K and I bought horrendously over-priced tickets - off touts and eBay respectively - to get into, could get to Spain for less than we paid for them) but more enjoyable for it. Less fraught and laid back- though that could be the fact that K was buying the drinks at Brixton and we drank Diamond White all night... not a drink that is designed to be in contact with human organs, surely?

* We are in West London. You wouldn't be caught dead (well, killing) with a crappy old knife. These have handles made from POM, a resistant antislip material, are completly dishwasher safe in temperatures of up to 90°C (ideal for any houseproud psychopath). Apparently the knives fit perfectly into the curve of the hand thus enhancing comfort whilst cutting (or trying to while running after some Welsh girl whose escape seems to be hampered by some sort of bat detection equipment hanging round her neck).

If love is blind...

Why do men have a fascination with lingerie? No, please don't answer that. And why is so much expensive stuff just too reminiscent of the Rocky Horror Show? I can almost hear Tim Curry's voice whenever I'm in the inappropriately-biologically-named posh shop 'Second Skin'*.

* They could get away with 'Fourth Skin' as it being the fourth layer on top of the epidermis, dermis, and subcutaneous fat** But 'second'...don't these people have an 'O' level in Biology between them??

** I take that back. For some customers they could name the shop 'Third Skin' as they seem to be missing a subcutaneous fat layer, poor lambs.

Saturday, August 27, 2005

Stupid things I have done today

1. Worn shoes that have hurt my feet so they are irreparably damaged (much like a pigeon's - is that why they have gnarly feet - (before anyone sends a postcard in with the answer I know it's not a poor choice of footwear)

2. Got on a bus to find I was next to a really dodgy, heavily-sweating man carrying a huge rucksack, frightened myself and got off bus.

3. Walked along road for ten minutes and got on another bus only to discover it was the same bus that I'd got off earlier. Dodgy bloke, at this point drenched in sweat, still there gripping his bag.

4. Got off bus at Hammersmith and, thanks to nice bus driver (must have slipped through the London Transport training net) got off through front door. So happy to be alive in one piece I skipped off the bus and in doing so smacked my head against the wing mirror.

5. Forgot to post Matty Banana's birthday present (her birthday is the same day as mine and she is my mother, so pretty inexcusable)

6. Told my ex-flatmate I had fallen for him in a totally inappropriate display of emotions

7. Decided to move to Lille for xx days per week

8. Made 14 birthday resolutions (ah, yes any excuse - apart from New Year)

Monday, August 22, 2005

Vive la France

In France today. Bit of a family holiday. Dad has got all his money in his money belt and each time he needs to pay for something he looks like some dodgy type that is delving in his pants. You can't get away with that sort of behaviour - not even in France.

I forgot how stressful it is being away with your family. Don't get me wrong, we're a close family. But sometimes when we're away it's a little too close. Feel I need space at the moment and going on holiday with six other people is *probably* not the best way to do it.

Going away from everything (I was planning on working remotely but the French attitude to easily available internet connections has quashed that idea) always makes me reflect what I'm doing. To be honest I'm not sure. Work is overwhelming and it's difficult to know how to make it easier. Then again, working hard is how you succeed - isn't it?

Sunday, August 21, 2005

The taming of the shrewd

Hmm.. possible problems with online posts. Fine if it's about me personally, bad if it reflects on other things.

What's an angry girl to do? Can't kill them (though perhaps a freak accident with the photocopier can be arranged) and can't ask them to delete them as then they'll start getting all feisty and it'll all get worse.

Am being paranoid. Surely no-one reads this stuff... but where does it stop and who can I go and cry to?

Stop it now, you're being stupid. Go and tell them that they're too shrewd and to play nicely.

Saturday, August 20, 2005

Matty Banana is in town

Matty Banana has come down to say in London for the evening. Should be a good night - going to Annie's for food. Matty usually stays in and cooks (Saturday night special is curry), so a novelty to be going out. Bella is the bithday girl but she's not out with us - plan to catch up with her next week when we're going to be working on her life story.

Out: Men, drinking, smoking and debt

I've never been an Anne Frank type (however, I have always been a pretty frank type) but as start blogging I am giving up a few things. These are things that are bad for me and I don't need in my life anymore.

They include:

  1. Men with names beginning with the letter 'P' (you know who you are)
  2. Drinking too much - mixing drinks in particular (how many people make this Saturday morning vow?)
  3. Smoking. My lungs hate me and I really don't want to fall out with them (or vice versa)
  4. Avoiding credit card bills. I am a fully-grown person and need to start opening my mail and sorting my life out
  5. Over-eating. Not sure of root cause (perhaps not the place to start analysing, besides I need to go and cook a huge breakfast...)
I'll keep you posted on my progress.

Tuesday, August 09, 2005

Smarter than the average car...

Time to take off my black armband over my poor VW Estate which I reluctantly scrapped. Instead of driving something that steers like a cow, consumes more petrol than a tank and is the size of a bungalow, I have decided to buy a SmartCar...

Strangley enough almost every person I have mentioned this imminent purchase to has asked 'is your company going to put its branding on it?'. I don't know why people seem to think I would want to broadcast the fact that I only spent 2k on my car. Sympathy bid perhaps?